This is the basic information you need about APES math on the AP® Exam.
Proton affinities (calculated, isolated molecules, 298.15 K, machine-learned potential, ±2 kJ/mol)

C=CC=CC(=O)C=O

ion formed: atom; proton affinity (kJ/mol)
C=CC=CC(=[OH+])C=O: O; 840.1
C=CC=CC(=O)C=[OH+]: O; 785.8

C=CC=CC(=O)CC#N

C=CC=CC(=[OH+])CC#N: O; 833.0
C=CC=CC(=O)CC#[NH+]: N; 804.3

C=CC=CC(=O)COC

C=CC=CC(=[OH+])COC: O; 898.1

C=CC=CC(=O)Cl

C=CC=CC(=[OH+])Cl: O; 805.9


## Reaction energies, computed (gas phase, 298.15 K, ±3 kJ/mol)

{"reaction": "C=C(C)C1=CCCC1Oc1ccccc1 + ClCl → C=C(C)C1=CCC(Cl)C1Oc1ccccc1 + Cl", "type": "chlorination of a saturated carbon", "reaction_enthalpy_kj_per_mol": -127, "gibbs_energy_of_reaction_kj_per_mol": -124, "log10_k": 21.8}
{"reaction": "O=CC1CCNC1 + C#N → N#CC(O)C1CCNC1", "type": "addition of hydrogen cyanide to the carbonyl group", "reaction_enthalpy_kj_per_mol": -72, "gibbs_energy_of_reaction_kj_per_mol": -21, "log10_k": 3.7}
{"reaction": "NCCNC(=O)OCc1ccccc1 + C → CCN + CNC(=O)OCc1ccccc1", "type": "exchange of groups with methane", "reaction_enthalpy_kj_per_mol": 26, "gibbs_energy_of_reaction_kj_per_mol": 12, "log10_k": -2.1}


## Reaction enthalpies from bond strengths (calculated, isolated molecules, 298.15 K, bond dissociation enthalpies in kcal/mol, from a machine-learned potential, ±0.5 kcal/mol)

COCC=CN[N+](=O)[O-] + water, O → methanol, CO + O=[N+]([O-])NC=CCO: ΔH 6.1 kcal/mol
  broken: C-O in COCC=CN[N+](=O)[O-] 84.0, O-H in water, O 118.6
  formed: C-O in methanol, CO 91.8, O-H in O=[N+]([O-])NC=CCO 104.7

C=CCSSC + hydrogen, [H][H] → dimethyl disulfide, CSSC + ethylene, C=C: ΔH -5.9 kcal/mol
  broken: C-C in C=CCSSC 95.7, H-H in hydrogen, [H][H] 104.1
  formed: C-H in dimethyl disulfide, CSSC 95.2, C-H in ethylene, C=C 110.5

3-fluoropyridine, Fc1cccnc1 + hydrogen bromide, Br → 3-bromopyridine, Brc1cccnc1 + hydrogen fluoride, F: ΔH -5.4 kcal/mol
  broken: C-F in 3-fluoropyridine, Fc1cccnc1 125.4, Br-H in hydrogen bromide, Br 87.2
  formed: C-Br in 3-bromopyridine, Brc1cccnc1 81.7, F-H in hydrogen fluoride, F 136.3

CSC(C)(C)CC#N + hydrogen bromide, Br → bromomethane, CBr + CC(C)(S)CC#N: ΔH 2.7 kcal/mol
  broken: C-S in CSC(C)(C)CC#N 74.1, Br-H in hydrogen bromide, Br 87.2
  formed: C-Br in bromomethane, CBr 70.2, S-H in CC(C)(S)CC#N 88.4

(2-thienyl)oxirane, c1csc(C2CO2)c1 + chloromethane, CCl → 2-methylthiophene, Cc1cccs1 + chlorooxirane, ClC1CO1: ΔH -0.6 kcal/mol
  broken: C-C in (2-thienyl)oxirane, c1csc(C2CO2)c1 113.3, C-Cl in chloromethane, CCl 83.6
  formed: C-C in 2-methylthiophene, Cc1cccs1 108.3, C-Cl in chlorooxirane, ClC1CO1 89.2

C=CNC(=O)NC + hydrogen chloride, Cl → vinyl chloride, C=CCl + CNC(N)=O: ΔH 6.2 kcal/mol
  broken: C-N in C=CNC(=O)NC 105.0, Cl-H in hydrogen chloride, Cl 103.0
  formed: C-Cl in vinyl chloride, C=CCl 94.6, N-H in CNC(N)=O 107.2
Back to the piece.
Read this post for some practice problems.
- Calculators. Bring a Calculator – as good of one as you can borrow or buy. If you have one that does scientific notation, that’s a good advantage.
- Pre-Algebraic Word Problems. Many students struggle with setting up the problem. The actual math is not that hard, but setting it up is challenging for many. Practice this with problems your teacher assigns you or with review books.
- Usually 6-8 Multiple Choice Questions. There are 80 multiple choice questions and 6-8 are usually math related. The Rule of 70 is a favorite for 1 or 2 of the problems. You DO NOT need to show work for MC questions.
- One FRQ is Half Math. You have three FRQs in 90 minutes. Question #3 will have math questions for half the FRQ. Over the years, the math has gotten easier on the FRQ, but this has not increased the national pass rate. To practice, go to the College Board’s website and print out some FRQ #2s (before 2020) and FRQ #3s (2020 and later) from previous years. Then, go to this playlist on Youtube to help solve the problems.
- Students MUST Show Work on FRQs. Units in set-up and in answer.
- No Formula Sheet. You must memorize some simple formulas (see below).
You can pass the AP® Exam without doing any of the math, BUT this is a gamble and you need to know everything else really, really well.
Math Skills you Should Have Already Learned (But Probably Forgot)
- Dimensional Analysis. This is something learned in chemistry, but often forgotten. APES math always has dimensional analysis.
- Density: Also in chemistry… and in middle school …and maybe elementary school.
- pH: Just the basics–what’s an acid, what’s neutral, what’s a base.
- Half-Life: Often taught in chemistry and/or physics, but may be new to some.
- Scientific Notation. A favorite on the AP® Exam and one that many students really don’t like. Many students will convert to zeros before solving, but this is a gamble as more errors are made when you do that. The AP® Exam will often use scientific notation in the givens and these divide or multiply cleanly so its a benefit to know this skill.
- Long Division by hand. Many students have forgotten this elementary math skill and struggle with it.
- Percentages. Many students don’t remember how add, subtract, multiply or divide using percentages without a calculator.
- Percent Change
- Metric Conversions
New AP Environmental Science APES math
These are APES math topics that are new for most students.
- Population Math (see below)
- Productivity (see below)
- Trophic Levels (90% loss of energy as you go up a trophic level)
- Energy Math: Kilowatts, joules etc.
- LD-50 calculations
Formulas you need to memorize
You can print out this formula sheet to help you memorize, but you cannot have it with you for the exam.
- Population Math Basic, easy formulas
- Percent Change
- Metric Conversions–g to kg, for example. They need to know the following prefixes only: micro, milli, centi, kilo, and Mega.The table from my metric review.

- Density–one they should know, but need to be reminded of
Next comes a table of results. The piece continues afterwards.
=====
## Calculated conformers (isolated molecules, atoms numbered as in the SMILES, hydrogens last, from a machine-learned potential, ±0.1 kcal/mol)

### CC(=O)N[C@H]1O[C@H](N(C(C)=O)[C@H](C)CP(C)C)[C@@](C)(Cl)S1

conformer,shape,ΔE (kcal/mol)
1,C1-C2-N4-C5 -180°; C2-N4-C5-O6 107°; O6-C7-N8-C9 142°; C7-N8-C9-C10 -10°; C7-N8-C12-C13 -108°,0.00
2,C1-C2-N4-C5 -180°; C2-N4-C5-O6 92°; O6-C7-N8-C9 -43°; C7-N8-C9-C10 -10°; C7-N8-C12-C13 60°,0.16
3,C1-C2-N4-C5 -179°; C2-N4-C5-O6 104°; O6-C7-N8-C9 128°; C7-N8-C9-C10 7°; C7-N8-C12-C13 -126°,0.50
4,C1-C2-N4-C5 -177°; C2-N4-C5-O6 97°; O6-C7-N8-C9 -60°; C7-N8-C9-C10 171°; C7-N8-C12-C13 65°,0.66
5,C1-C2-N4-C5 -179°; C2-N4-C5-O6 93°; O6-C7-N8-C9 149°; C7-N8-C9-C10 -171°; C7-N8-C12-C13 71°,3.14

### CP(C)Nc1nccc(Cl)c1S

conformer,shape,ΔE (kcal/mol)
1,C1-P2-N4-C5 -51°; P2-N4-C5-N6 -3°; C9-C11-S12-H22 -31°,0.00
2,C1-P2-N4-C5 178°; P2-N4-C5-N6 6°; C9-C11-S12-H22 26°,0.54
3,C1-P2-N4-C5 172°; P2-N4-C5-N6 16°; C9-C11-S12-H22 120°,1.38
4,C1-P2-N4-C5 175°; P2-N4-C5-N6 122°; C9-C11-S12-H22 -157°,3.42

### N[C@H](C(=O)NCS)[N+](=O)[O-]

conformer,shape,ΔE (kcal/mol)
1,H11-N1-C2-C3 -169°; N1-C2-C3-O4 -148°; C2-C3-N5-C6 -175°; C3-N5-C6-S7 77°; N5-C6-S7-H17 -71°,0.00
2,H11-N1-C2-C3 -169°; N1-C2-C3-O4 -160°; C2-C3-N5-C6 172°; C3-N5-C6-S7 -76°; N5-C6-S7-H17 71°,0.14
3,H11-N1-C2-C3 72°; N1-C2-C3-O4 -159°; C2-C3-N5-C6 171°; C3-N5-C6-S7 -88°; N5-C6-S7-H17 -79°,1.57
4,H11-N1-C2-C3 63°; N1-C2-C3-O4 20°; C2-C3-N5-C6 -173°; C3-N5-C6-S7 76°; N5-C6-S7-H17 -72°; hydrogen bond N5-H···O10 2.17 Å,2.34

* * *

**Acidities (calculated, gas phase, 298.15 K, ±2 kJ/mol)**

CC(C)CCC(=O)OO

ion formed	atom	deprotonation enthalpy (kJ/mol)
CC(C)CCC(=O)O[O-]	O	1482
CC(C)C[CH-]C(=O)OO	C	1497

CC(=O)CN=CC(C)C

ion formed	atom	deprotonation enthalpy (kJ/mol)
CC(=O)[CH-]N=CC(C)C	C	1478
[CH2-]C(=O)CN=CC(C)C	C	1521

CCCC(=O)C=CCO

ion formed	atom	deprotonation enthalpy (kJ/mol)
CC[CH-]C(=O)C=CCO	C	1465
CCCC(=O)C=CC[O-]	O	1523

C=CCNCC

ion formed	atom	deprotonation enthalpy (kJ/mol)
C=CC[N-]CC	N	1623

* * *

# Bond lengths and angles (computed, isolated molecules, atoms numbered as in the SMILES, hydrogens last)

## N[C@@H](NCO)[C@@]1(CS[C@@H]2CC[C@@H]3NCCC[C@@H]3C2)NCCS1

{"bond": "N1-C2", "length_angstrom": 1.459}
{"bond": "C2-N3", "length_angstrom": 1.455}
{"bond": "N3-C4", "length_angstrom": 1.428}
{"bond": "C4-O5", "length_angstrom": 1.433}
{"bond": "C2-C6", "length_angstrom": 1.545}
{"bond": "C6-C7", "length_angstrom": 1.530}
{"bond": "C7-S8", "length_angstrom": 1.814}
{"bond": "S8-C9", "length_angstrom": 1.819}
{"bond": "C9-C10", "length_angstrom": 1.526}
{"bond": "C10-C11", "length_angstrom": 1.527}
{"bond": "C11-C12", "length_angstrom": 1.523}
{"bond": "C12-N13", "length_angstrom": 1.463}
{"bond": "N13-C14", "length_angstrom": 1.461}
{"bond": "C14-C15", "length_angstrom": 1.526}
{"bond": "C15-C16", "length_angstrom": 1.526}
{"bond": "C16-C17", "length_angstrom": 1.530}
{"bond": "C17-C18", "length_angstrom": 1.530}
{"bond": "C6-N19", "length_angstrom": 1.447}
{"bond": "N19-C20", "length_angstrom": 1.452}
{"bond": "C20-C21", "length_angstrom": 1.527}
{"bond": "C21-S22", "length_angstrom": 1.807}
{"bond": "S22-C6", "length_angstrom": 1.882}
{"bond": "C18-C9", "length_angstrom": 1.521}
{"bond": "C17-C12", "length_angstrom": 1.538}

{"angle": "N1-C2-N3", "value_degrees": 117.4}
{"angle": "N1-C2-C6", "value_degrees": 111.1}
{"angle": "N3-C2-C6", "value_degrees": 109.3}
{"angle": "C2-N3-C4", "value_degrees": 115.3}
=====
- pH scale —1 # decrease on scale = 10x H+ (acidity)
+++
Conformers (calculated, gas phase, atoms numbered as in the SMILES, hydrogens last, machine-learned potential, ±0.4 kJ/mol)

CC#CC/C(=N/CF)OC:

conformer: shape | ΔE (kJ/mol)
1: C3-C4-C5-N6 -111°; C5-N6-C7-F8 178°; C4-C5-O9-C10 11° | 0.0
2: C3-C4-C5-N6 111°; C5-N6-C7-F8 -177°; C4-C5-O9-C10 -11° | 0.0
3: C3-C4-C5-N6 -111°; C5-N6-C7-F8 69°; C4-C5-O9-C10 13° | 8.5
4: C3-C4-C5-N6 -111°; C5-N6-C7-F8 -70°; C4-C5-O9-C10 10° | 9.6
5: C3-C4-C5-N6 -1°; C5-N6-C7-F8 180°; C4-C5-O9-C10 -1° | 9.6

CC#CC/C(=N\CF)OC:

1: C3-C4-C5-N6 61°; C5-N6-C7-F8 154°; C4-C5-O9-C10 -179° | 0.0
2: C3-C4-C5-N6 -83°; C5-N6-C7-F8 -71°; C4-C5-O9-C10 -177° | 1.2
3: C3-C4-C5-N6 -134°; C5-N6-C7-F8 -62°; C4-C5-O9-C10 180° | 4.1
4: C3-C4-C5-N6 -103°; C5-N6-C7-F8 54°; C4-C5-O9-C10 -178° | 5.5

CC#CC/C(=N/CN)OC:

1: C3-C4-C5-N6 111°; C5-N6-C7-N8 -177°; N6-C7-N8-H18 58°; C4-C5-O9-C10 -12° | 0.0
2: C3-C4-C5-N6 -110°; C5-N6-C7-N8 179°; N6-C7-N8-H18 58°; C4-C5-O9-C10 11° | 0.0

CC#CC/C(=N\CN)OC:

1: C3-C4-C5-N6 64°; C5-N6-C7-N8 -105°; N6-C7-N8-H18 -54°; C4-C5-O9-C10 180° | 0.0
2: C3-C4-C5-N6 -77°; C5-N6-C7-N8 -180°; N6-C7-N8-H18 -59°; C4-C5-O9-C10 -178° | 3.3
3: C3-C4-C5-N6 84°; C5-N6-C7-N8 80°; N6-C7-N8-H18 174°; C4-C5-O9-C10 178° | 7.7
4: C3-C4-C5-N6 175°; C5-N6-C7-N8 179°; N6-C7-N8-H18 -58°; C4-C5-O9-C10 -179° | 9.2

-----

# Calculated bonds broken and formed (gas phase, 298.15 K, bond dissociation enthalpies in kJ/mol, machine-learned potential, ±2 kJ/mol)

CC(=O)NC=CC1CC1OC(C)=O + S → CS + CC(=O)OC1CC1C=CNC=O
Broken: C-C in CC(=O)NC=CC1CC1OC(C)=O 377, S-H in S 380
Formed: C-S in CS 311, C-H in CC(=O)OC1CC1C=CNC=O 377
ΔH = 757 - 688 = 69 kJ/mol

CC(=O)NCC(C)CC1CC1 + OO → OCC1CC1 + CC(=O)NCC(C)O
Broken: C-C in CC(=O)NCC(C)CC1CC1 359, O-O in OO 210
Formed: C-O in OCC1CC1 385, C-O in CC(=O)NCC(C)O 410
ΔH = 569 - 795 = -226 kJ/mol

CC(=O)CCC(=O)CBr + OO → O=C(O)CBr + CC(=O)CCO
Broken: C-C in CC(=O)CCC(=O)CBr 360, O-O in OO 210
Formed: C-O in O=C(O)CBr 445, C-O in CC(=O)CCO 403
ΔH = 570 - 848 = -278 kJ/mol

-----

Geometry, computed (isolated molecules, Å, at the energy minimum)

27
C11H13BrN2
N -0.82 -0.90 0.31
Br 4.56 -3.57 0.59
H -1.29 1.16 -2.44
C 0.32 -1.68 0.43
C -0.40 0.28 -0.04
H -1.50 3.48 0.50
H -0.99 2.29 1.71
H 1.87 -4.60 1.08
C 2.85 -2.77 0.51
H 1.51 1.14 -0.44
N 0.97 0.34 -0.16
C 1.46 -0.92 0.13
C -2.72 1.12 -0.08
H -2.89 0.76 0.93
H -1.70 2.81 -1.95
H -0.42 -3.62 1.01
C -0.86 2.61 0.67
H -3.34 2.00 -0.26
C -1.26 1.49 -0.30
C 0.45 -3.02 0.78
C 1.73 -3.57 0.82
C -1.05 1.96 -1.74
H -0.02 2.28 -1.92
H 0.17 2.92 0.53
C 2.75 -1.44 0.16
H 3.63 -0.85 -0.07
H -3.02 0.33 -0.77

Structure: CC(C)(C)c1nc2ccc(Br)cc2[nH]1
+++
- Productivity: Gross Primary Production – Respiration = Net Primary Productivity
- Half-Life–not a formula, but a method to solve by sketching outSample half-life problem with solution

You DO NOT need to memorize any other conversions such as gallons to liters.
Don’t forget content review
Make sure you are studying your notes, textbook and/or a review book. Some favorite review books are:
Five Steps to a Five, Barrons, or Princeton. But many others are good as well online or printed copies.